Which lines below have "arrangement" in them? List them unchanged.

/*
Crystal structures (calculated, from a machine-learned potential, ±0.05 eV per atom)

Y2Ir3Si5
Space group Ibam (No. 72), 40 atoms in the conventional cell
Cell: a = 9.904 Å, b = 11.357 Å, c = 5.788 Å
Y ×8 at 0.2295 0.1305 0.0000; neighbours 10 Si at 2.90–3.23 Å, 7 Ir at 3.04–3.40 Å, 4 Y at 3.99–4.14 Å
Si ×4 at 0.0000 0.0000 0.2500; neighbours 4 Ir at 2.43 Å, 4 Y at 3.08 Å
Si ×8 at 0.0000 0.7261 0.7500; neighbours 3 Ir at 2.38–2.57 Å, 2 Si at 2.53 Å, 4 Y at 3.15–3.23 Å
Si ×8 at 0.6565 0.8949 0.5000; neighbours 3 Ir at 2.31–2.43 Å, 2 Si at 2.53 Å, 4 Y at 2.90–3.12 Å
Ir ×4 at 0.0000 0.5000 0.7500; neighbours 6 Si at 2.43–2.57 Å, 2 Ir at 2.89 Å, 4 Y at 3.39 Å
Ir ×8 at 0.8861 0.8602 0.5000; neighbours 5 Si at 2.31–2.43 Å, 5 Y at 3.04–3.40 Å
Volume 162.8 Å³ per formula unit, formation energy -9.75 eV per formula unit

---

Ba2HoMoO6
Space group Fm-3m (No. 225), 40 atoms in the conventional cell
Cell: a = 8.355 Å
Ba ×8 at 0.7500 0.7500 0.7500; neighbours 12 O at 2.96 Å
Ho ×4 at 0.5000 0.0000 0.5000; neighbours 6 O at 2.21 Å
Mo ×4 at 0.0000 0.0000 0.5000; neighbours 6 O at 1.96 Å
O ×24 at 0.7351 0.0000 0.0000; neighbours 1 Mo at 1.96 Å, 1 Ho at 2.21 Å, 4 Ba at 2.96 Å
Volume 145.8 Å³ per formula unit, formation energy -30.93 eV per formula unit
Same arrangement of atoms: Ba2CoUO6, K2NaPrCl6, Ba2FeNbO6, Cs2NaInBr6

---

MgMn6Nb4O18
Space group P1 (No. 1), 29 atoms in the conventional cell
Cell: a = 5.257 Å, b = 5.266 Å, c = 15.046 Å, α = 94.60 °, β = 95.45 °, γ = 118.06 °
Mg ×1 at 0.8940 0.9142 0.4873; neighbours 6 O at 1.98–2.17 Å
Mn ×1 at 0.7165 0.3090 0.3173; neighbours 5 O at 1.86–2.05 Å
Mn ×1 at 0.7275 0.4127 0.0218; neighbours 6 O at 2.04–2.38 Å
Mn ×1 at 0.5656 0.2633 0.5483; neighbours 4 O at 2.01–2.07 Å
Mn ×1 at 0.2211 0.5633 0.5103; neighbours 5 O at 2.07–2.26 Å
Mn ×1 at 0.3804 0.7354 0.9932; neighbours 6 O at 2.11–2.32 Å
Mn ×1 at 0.6738 0.3578 0.8195; neighbours 6 O at 1.85–2.44 Å
Nb ×1 at 0.1203 0.1304 0.1304; neighbours 5 O at 1.84–2.18 Å
Nb ×1 at 0.9932 0.0143 0.8617; neighbours 6 O at 1.85–2.22 Å, 1 Nb at 2.89 Å
Nb ×1 at 0.0330 0.9560 0.3204; neighbours 6 O at 1.86–2.17 Å
Nb ×1 at 0.9700 0.9883 0.6685; neighbours 6 O at 1.91–2.08 Å, 1 Nb at 2.89 Å
O ×1 at 0.9786 0.3584 0.9103; neighbours 1 Nb at 1.94 Å, 3 Mn at 2.00–2.31 Å
O ×1 at 0.0960 0.7926 0.0734; neighbours 1 Nb at 1.85 Å, 2 Mn at 2.04–2.12 Å
O ×1 at 0.2825 0.2476 0.7639; neighbours 1 Mn at 1.93 Å, 2 Nb at 1.94–2.22 Å
O ×1 at 0.7293 0.0776 0.7554; neighbours 1 Mn at 1.85 Å, 2 Nb at 2.08–2.17 Å
O ×1 at 0.6996 0.6850 0.9060; neighbours 1 Nb at 1.92 Å, 3 Mn at 2.02–2.38 Å
O ×1 at 0.9707 0.6352 0.4099; neighbours 2 Mn at 1.94–2.08 Å, 1 Mg at 2.01 Å, 1 Nb at 2.17 Å
O ×1 at 0.3363 0.0458 0.2459; neighbours 2 Nb at 1.93–2.18 Å, 1 Mn at 1.95 Å
O ×1 at 0.3893 0.4268 0.0783; neighbours 1 Nb at 1.84 Å, 2 Mn at 2.07–2.16 Å
O ×1 at 0.6350 0.6799 0.5743; neighbours 1 Mg at 2.03 Å, 2 Mn at 2.05–2.07 Å, 1 Nb at 2.05 Å
O ×1 at 0.7294 0.0187 0.3816; neighbours 1 Mn at 1.90 Å, 1 Mg at 1.98 Å, 1 Nb at 2.06 Å
O ×1 at 0.9741 0.2128 0.2422; neighbours 2 Nb at 1.97–2.01 Å, 1 Mn at 2.05 Å
O ×1 at 0.2827 0.2110 0.4352; neighbours 1 Nb at 2.01 Å, 2 Mn at 2.06–2.26 Å, 1 Mg at 2.17 Å
O ×1 at 0.9057 0.7069 0.7536; neighbours 2 Nb at 1.97–2.05 Å, 1 Mn at 2.06 Å
O ×1 at 0.7738 0.0773 0.0653; neighbours 1 Nb at 1.87 Å, 2 Mn at 2.04–2.11 Å
O ×1 at 0.3444 0.0620 0.9186; neighbours 1 Nb at 1.85 Å, 3 Mn at 2.20–2.44 Å
O ×1 at 0.2145 0.9318 0.5924; neighbours 1 Nb at 1.91 Å, 2 Mn at 2.07–2.23 Å, 1 Mg at 2.16 Å
*/

Same arrangement of atoms: Ba2CoUO6, K2NaPrCl6, Ba2FeNbO6, Cs2NaInBr6